Project Title

Names of Authors

Draft Number

Date of this Submission

CNT 4104 Software Project in Computer Networks

Instructor: Dr. Janusz Zalewski

Department of Software Engineering

Florida Gulf Coast University

Ft.Myers, FL 33965

1. Introduction

This is the template for the reports. Each document must follow the following formatting rules:

-all reports must be submitted in MS Word format .DOC (not .DOCX), no exceptions

-for text, you must use 12 pts Times New Roman font, no exceptions

-all code must be written in Courier New font 11 pts, no exceptions

-line spacing (space between lines of text) must be 1 and ½ lines

-for code the line spacing must be 1 line

-for section headings you must use 14 pts Time New Roman font, bold, no exceptions

-do not use Microsoft formatting for section headings and section numbering

-there must be one inch margins from each edge; begin each new section from a new page

-do not include the Table of Contents (unless requested by Instructor)

-include page numbers

-include as many illustrations (photos, diagrams, screen shots, etc.) as possible; must be relevant to the project (not just some unrelated pictures downloaded from the Internet).

The Introduction section should contain general information on the project and technology used, including information on previous project(s), if the current one is the continuation. In particular, the Introduction section should address the question WHY this project topic is important (for the profession? the society?), and give the outline of the technologies used in the project. Once again, illustrations are essential across the entire report, including this Introduction.

Each illustration (pictures, diagrams, tables, etc.) throughout the Report should be numbered and titled, and referred to from the text of the Report. Illustrations taken from work published by others must include a reference to the source (this source must be listed in the References section).

Submissions of the reports must always be made to a respective Canvas Forum and, at the same time, emailed to:

My FGCU mailbox is too small to handle floods of incoming reports, some of them lengthy, so please do not email your reports to it.

2. Software Requirements Specification

Begin each new section at a new page. Having illustrations is essential

This section should include a description of project objectives, and should be equivalent to Software Requirements Specification, expressed in the format outlined below. The beginning should be clearly stating the following:

  • What is the status of the original project, as completed by previous group(s) – if the current project is a continuation?
  • What is to be accomplished this semester (your best estimate or perception of such)?

Most importantly, input/output and functional requirements must be included here, including the following rules:

  1. A Physical Diagram, including all participating physical entities, especially all hardware devices, human operators, networks, etc., should be placed here with verbal description (narrative) what the diagram includes.
  2. A Context Diagram, understood as a graphical representation of all interactions of software to be developed, with the environment, shown in the form of inputs and outputs (I/O) with all their characteristics. The characteristics of I/O (signals, messages, etc.) should include as many as possible of the following: (a) source, destination and direction; (b) physical form and logical format; (c) quantity, unit of measure and accuracy; (d) data type and range of validity; (e) illegal values, error messages; (f) timing and frequency; (g) operator actions, etc.
  3. Each individual requirement should be numbered and written as follows:
  4. A requirement must be placed on software to be developed (not on a user, human operator, or any device used in the project)
  5. A requirement must be a single, simple sentence. If the sentence is not simple, then split it into multiple requirements.
  6. Use the verb “shall” (or “must”, “has to”) to express a requirement.
  7. The use of words “will”, “should” is permitted, but only in statements, which are not mandatory to be implemented in software.

Other rules may apply. If you have any specific doubts, contact the Instructor.

3. Design Description

Begin each new section at a new page. Having illustrations is essential

This section should include the description of design, according to the format selected by the student.

Two essential elements of the design must be present:

1)Software Architecture, derived from and consistent with the Context Diagram.

2)Detailed Design, describing the software components outlined in the Software Architecture, from two perspectives:

-static perspective, that is, outlining details of software structure

-dynamic perspective, showing the software behavior.

Presenting Software Structure can be done in a number of ways, from a simple Structure Chart or Pseudocode to a more involved Class Diagram.

Presenting Software Behavior can be also done in a number of ways, from a simple Flowchart to a more complicated Sequence Diagram, or even a Statechart.

4. Implementation and Testing

Begin each new section at a new page. Having illustrations is essential

This section should include two subsections:

  • first subsection describing an implementation, outlining how specific elements of Design are converted into code, with code snippets and respective narrative explaining them;
  • second subsection, showing the results of experiments or other ways how the software has been tested, with test cases corresponding to each specific requirement, as numbered in in Section 2 of this report.

The exact contents of the subsection on testing should include the following:

  • Test Plan, which should be written for each requirement and state the following

-input(s) to be applied to your software to test this requirement

-expected output(s) when these input(s) are applied

  • Test Results, which should

-show actual output(s) when respective input(s) from Test Plan are applied; screenshots of software behavior and respective narrative describing them are necessary here

-discrepancies (if any) between expected results and actual results should be discussed here, and suggestion to fix them should be made.

5. Conclusion

Begin each new section at a new page. Illustrations in this section are not essential

This section should include statements regarding project completion, that is, project summary stating what has been actually accomplished.

It should also discuss any difficulties or problems encountered in the project and how they have been resolved.

Finally, it should discuss suggestions or plans for the future, how to expand and/or improve the project.

6. References

Begin each new section at a new page. This one as well.

Sources of information must be listed here, in order of appearance in the text.

A reference in the text of the report should be numbered (surrounded by brackets, for example [1]),and its corresponding source should be listed in the References section, in one of the following formats,depending if it's a book (or a report), a journal/magazine article, or an Internet source:

[1] Book Author(s), Book Title, Publisher, Place of Publication, Date of Publication

[2] Article Author(s), Article Title, Journal/Magazine Name, Volume Number (if identified), Issue Number, Page Numbers (for example, pp. 22-35), Year (or Month and Year, if available)

[3] Article Author(s) or Company Owning the Webpage, Article Title, Publisher (that is, company which produced this article), Place of Publication (if available), Date (if unspecified on the webpage, use the date of your access), URL.

Note. Providing only URL as a source is UNACCEPTABLE and subject to penalty!

Do not use any other standard for references, such as APA, etc.

Write out the line below that has "O=Cc1cc(-c2ccccc2)n[nH]1".

'''
# Proton affinities, computed (gas phase, 298.15 K, ±2 kJ/mol)

## COc1cncc(Cc2ccccc2)c1

| ion formed | atom | proton affinity (kJ/mol) |
| --- | --- | --- |
| COc1c[nH+]cc(Cc2ccccc2)c1 | N | 965.1 |
| C[OH+]c1cncc(Cc2ccccc2)c1 | O | 775.4 |

## O=[N+]([O-])N1CCC(c2ccccc2)CC1

| ion formed | atom | proton affinity (kJ/mol) |
| --- | --- | --- |
| O=[N+]([O-])[NH+]1CCC(c2ccccc2)CC1 | N | 839.5 |

## CC(=O)Oc1ccc2ccc(C3CC3)nc2c1

| ion formed | atom | proton affinity (kJ/mol) |
| --- | --- | --- |
| CC(=O)Oc1ccc2ccc(C3CC3)[nH+]c2c1 | N | 978.6 |
| CC(=[OH+])Oc1ccc2ccc(C3CC3)nc2c1 | O | 850.8 |
| CC(=O)[OH+]c1ccc2ccc(C3CC3)nc2c1 | O | 770.6 |

## CCCC(C)(C)S(C)(=O)=O

| ion formed | atom | proton affinity (kJ/mol) |
| --- | --- | --- |
| CCCC(C)(C)S(C)(=O)=[OH+] | O | 836.3 |

## O=Cc1cc(-c2ccccc2)n[nH]1

| ion formed | atom | proton affinity (kJ/mol) |
| --- | --- | --- |
| O=Cc1cc(-c2ccccc2)[nH+][nH]1 | N | 888.4 |
| [OH+]=Cc1cc(-c2ccccc2)n[nH]1 | O | 825.5 |

## O=C(O)C1CNCN1

| ion formed | atom | proton affinity (kJ/mol) |
| --- | --- | --- |
| O=C(O)C1CNC[NH2+]1 | N | 932.3 |
| O=C(O)C1C[NH2+]CN1 | N | 927.3 |

## C=CC([SiH3])NC=COC

| ion formed | atom | proton affinity (kJ/mol) |
| --- | --- | --- |
| C=CC([SiH3])[NH2+]C=COC | N | 941.9 |
'''

## O=Cc1cc(-c2ccccc2)n[nH]1